Dr. AbuBaker Ibrahim

Associate Professor

Ph.D. Education/ (Integrating Islamic Studies at Undergraduate Human Sciences Programs), International Islamic University Malaysia, 2004.
M.A. Islamic Studies. International Islamic University Malaysia, 1999.
B.A. (Hon.) Omdurman Islamic University; Sudan, 1994.

-- calculated results --
/*
**Computed effects of one substituent (isolated molecules, 298.15 K, from a machine-learned potential, ±0.6 kcal/mol)**

Bond dissociation enthalpy:

| substituent | molecule | product | bond dissociation enthalpy (kcal/mol) |
| --- | --- | --- | --- |
| methylthio | CSCOC(=O)c1cccc(C(C)C)c1 | [CH2]SC + CC(C)c1cccc(C([O])=O)c1 | 80.3 |
| acetyl | CC(=O)COC(=O)c1cccc(C(C)C)c1 | [CH2]C(C)=O + CC(C)c1cccc(C([O])=O)c1 | 81.6 |
| mercapto | CC(C)c1cccc(C(=O)OCS)c1 | CC(C)c1cccc(C([O])=O)c1 + [CH2]S | 83.0 |
| chloro | CC(C)c1cccc(C(=O)OCCl)c1 | CC(C)c1cccc(C([O])=O)c1 + [CH2]Cl | 85.9 |
| bromo | CC(C)c1cccc(C(=O)OCBr)c1 | CC(C)c1cccc(C([O])=O)c1 + [CH2]Br | 86.4 |
| acetamido | CC(=O)NCOC(=O)c1cccc(C(C)C)c1 | [CH2]NC(C)=O + CC(C)c1cccc(C([O])=O)c1 | 86.6 |
| cyclopropyl | CC(C)c1cccc(C(=O)OCC2CC2)c1 | CC(C)c1cccc(C([O])=O)c1 + [CH2]C1CC1 | 86.7 |
| ethyl | CCCOC(=O)c1cccc(C(C)C)c1 | [CH2]CC + CC(C)c1cccc(C([O])=O)c1 | 89.7 |
| isopropyl | CC(C)COC(=O)c1cccc(C(C)C)c1 | [CH2]C(C)C + CC(C)c1cccc(C([O])=O)c1 | 90.0 |
| acetoxy | CC(=O)OCOC(=O)c1cccc(C(C)C)c1 | [CH2]OC(C)=O + CC(C)c1cccc(C([O])=O)c1 | 90.0 |
| hydroxymethyl | CC(C)c1cccc(C(=O)OCCO)c1 | CC(C)c1cccc(C([O])=O)c1 + [CH2]CO | 90.3 |
| fluoro | CC(C)c1cccc(C(=O)OCF)c1 | CC(C)c1cccc(C([O])=O)c1 + [CH2]F | 93.6 |

| substituent | molecule | product | bond dissociation enthalpy (kcal/mol) |
| --- | --- | --- | --- |
| trifluoromethyl | OCc1cccc(CCC(F)(F)F)c1 | OCc1[c]ccc(CCC(F)(F)F)c1 + [H] | 112.5 |
| carbamoyl | NC(=O)CCc1cccc(CO)c1 | NC(=O)CCc1cc[c]c(CO)c1 + [H] | 112.9 |
| methylsulfonyl | CS(=O)(=O)CCc1cccc(CO)c1 | CS(=O)(=O)CCc1cc[c]c(CO)c1 + [H] | 112.9 |
| vinyl | C=CCCc1cccc(CO)c1 | C=CCCc1cc[c]c(CO)c1 + [H] | 112.9 |
| acetamido | CC(=O)NCCc1cccc(CO)c1 | CC(=O)NCCc1cc[c]c(CO)c1 + [H] | 112.9 |
| dimethylamino | CN(C)CCc1cccc(CO)c1 | CN(C)CCc1cc[c]c(CO)c1 + [H] | 112.9 |
| mercapto | OCc1cccc(CCS)c1 | OCc1[c]ccc(CCS)c1 + [H] | 112.9 |
| acetoxy | CC(=O)OCCc1cccc(CO)c1 | CC(=O)OCCc1cc[c]c(CO)c1 + [H] | 112.9 |
| fluoro | OCc1cccc(CCF)c1 | OCc1[c]ccc(CCF)c1 + [H] | 112.9 |
| isopropyl | CC(C)CCc1cccc(CO)c1 | CC(C)CCc1cc[c]c(CO)c1 + [H] | 113.0 |
| tert-butyl | CC(C)(C)CCc1cccc(CO)c1 | CC(C)(C)CCc1cc[c]c(CO)c1 + [H] | 113.4 |
| methoxy | COCCc1cccc(CO)c1 | COCCc1cc[c]c(CO)c1 + [H] | 113.5 |

Proton affinity:

| substituent | molecule | product | proton affinity (kcal/mol) |
| --- | --- | --- | --- |
| cyano | CC(=O)CCC(=O)C#N | CC(=[OH+])CCC(=O)C#N | 196.0 |
| bromo | CC(=O)CCC(=O)Br | CC(=[OH+])CCC(=O)Br | 199.8 |
| H | CC(=O)CCC=O | CC(=[OH+])CCC=O | 206.8 |
| fluoromethyl | CC(=O)CCC(=O)CF | CC(=[OH+])CCC(=O)CF | 207.1 |
| acetoxy | CC(=O)CCC(=O)OC(C)=O | CC(=O)OC(=O)CCC(C)=[OH+] | 208.7 |
| hydroxy | CC(=O)CCC(=O)O | CC(=[OH+])CCC(=O)O | 209.1 |
| 2-hydroxyethyl | CC(=O)CCC(=O)CCO | CC(=[OH+])CCC(=O)CCO | 213.1 |
*/
(end of the data)


Dr. Abu Baker Ibrahim is Associate Professor of Education and Islamic Studies and the coordinator for Master of Arts in Endowment and Philanthropic Studies at the Institute for Islamic World Studies, Zayed University, UAE. His research interests include Approaching Islamic Studies in University General Education, Values and Curriculum, Islamic Educational Reform and Developing Teaching Models for Islamic Studies at Undergraduate Level. Recently, Dr. AbuBaker awarded Zayed University Exemplary Merit Award for Faculty - Academic Year  2012/13. In the year 2009/ 2010 He served the International Institute of Islamic Thought as Education Consultant in Riyadh office; Saudi Arabia. From 2004 to 2008 Dr. Abu Baker was the Head of Research Department, and then in 2008/ 2009 he serve the Institute for Islamization of knowledge as Deputy Dean and Acting Dean at Gezira University; Sudan. He is the editor of the Action Plan of the Federation of Universities of the Islamic World (FUIW) for Integration of Knowledge Program. (Discussed in October 2010 at International Islamic University Malaysia,  Kuala Lumpur).


Abu Dhabi - Khalifa City, FF2-2 043


+9712 402 3649

Research and Professional Activities

In English:

1 - Ibrahim, Abu Baker Mohamed Ahmed. (2013 in Printing): Rethinking Ibn Khaldun’s Muqaddimah as a Core Text in the colloquy Context:Toward Developing an Integrated Textbook in Islamic Civilization, in Ann Charney Colmo (Editor): Re-thinking the Liberal Arts through Core Texts: Science, Poetry, Philosophy and History (Proceedings 19th ANNUAL CONFERENCE OF ACTC Association for Core Texts and Courses, Thursday-Sunday, April 25-28, 2013). Published by the Association for Core Texts and Courses & The ACTC Liberal Arts Institute at Saint Mary's College of California, Moraga, CA.

In Arabic:

2 - Ibrahim, Abu Baker Mohamed Ahmed. (2013 in Printing). Enhancing Critical Thinking Skills in Undergraduate General Education: the Model of Islamic Studies at Zayed University. in Argumentation, Rhetoric, Debate, and the Pedagogy of Empowerment, Doha, Qatar.


3 - Ibrahim, Abu Baker Mohamed Ahmed. (2012). Integration of Knowledge and its Relevance to Universities Reform: An Analytical Study of AbuSulyymans' Experience in Reforming Higher Education. in Rid Okasha (Editor): Integration of Knowledge: Its Impact in Higher Education and cultural significance. International Islamic Institute, Amman.


4 - Ibrahim, Abu Baker Mohamed Ahmed. (2012).  Imam Gazelle's Concept of Integration of Knowledge: An Evaluation of the Applications of His Methodology in Contemporary Muslim Intellectual Reform.  In Abdullahi Mohmed Al-Amin and Elzien Abdallah (Eds.)  Towards Islamic Paradigm, Conference organized by ISESCO and Institute for Islamization of Knowledge in Sudan, al-Dar al_alamyyah li-alkutoob: Cairo., Cairo: al-Dar al_alamyyah li-alkutoob.



The piece is interrupted here by a data listing:
~~~
Computed bond dissociation enthalpies of CC(C)(C)C1CCC(C=O)C1=O (gas phase, 298.15 K, ±0.5 kcal/mol):

bond: radicals formed; bond dissociation enthalpy (kcal/mol)
C-H: [CH2]C(C)(C)C1CCC(C=O)C1=O + hydrogen atom, [H]; 102.0
C-H: CC(C)(C)C1C[CH]C(C=O)C1=O + hydrogen atom, [H]; 100.0
C-H: CC(C)(C)C1[CH]CC(C=O)C1=O + hydrogen atom, [H]; 98.2
C-H: CC(C)(C)C1CCC([C]=O)C1=O + hydrogen atom, [H]; 91.0
C-H: CC(C)(C)[C]1CCC(C=O)C1=O + hydrogen atom, [H]; 87.4
C-H: CC(C)(C)C1CC[C](C=O)C1=O + hydrogen atom, [H]; 86.1
C-C: methyl radical, [CH3] + C[C](C)C1CCC(C=O)C1=O; 86.1
C-C: tert-butyl radical, C[C](C)C + O=CC1CC[CH]C1=O; 77.3
C-C: CC(C)(C)C1CC[CH]C1=O + formyl radical, [CH]=O; 75.0
~~~

Ibrahim, Abu Baker Mohamed Ahmed. (2007).  The Concept of Integration of Knowledge and Its Implementation in University Curricula. P. O. Box: 669, Herndon, VA 20172 - USA:  the International Institute of Islamic Thought.

http://books.google.ae/books?id=lB-Sc3Ib0UoC&printsec=frontcover&source=gbs_ge_summary_r&cad=0#v=onepage&q&f=false Ibrahim, Abu Baker Mohamed Ahmed. (2001).  Oriental Explanations 0f Qur'an Revelation: an Analytical and Critical Study of Goldzeiher Oriental Studies. Kuala Lumpur, Malaysia:  Research Center, International Islamic University Malaysia. 
